Copy the lines further down exactly.

<<<
Relaxed crystal structure (calculated, ±3 kJ/mol per atom)

### MgCuP2O7
Space group P-1 (No. 2), 22 atoms in the conventional cell
Cell: a = 5.317 Å, b = 6.313 Å, c = 7.373 Å, α = 81.48 °, β = 87.95 °, γ = 71.80 °
Mg ×2; neighbours 6 O at 2.01–2.17 Å
Cu ×2; neighbours 4 O at 1.94–2.01 Å
P ×2; neighbours 4 O at 1.50–1.59 Å
P ×2; neighbours 4 O at 1.50–1.59 Å
O ×2; neighbours 1 P at 1.53 Å, 1 Cu at 1.94 Å, 1 Mg at 2.17 Å
O ×2; neighbours 1 P at 1.50 Å, 1 Cu at 1.95 Å
O ×2; neighbours 1 P at 1.53 Å, 1 Cu at 2.01 Å, 1 Mg at 2.09 Å
O ×2; neighbours 1 P at 1.51 Å, 2 Mg at 2.02–2.11 Å
O ×2; neighbours 1 P at 1.50 Å, 1 Mg at 2.01 Å
O ×2; neighbours 2 P at 1.59 Å
O ×2; neighbours 1 P at 1.53 Å, 1 Cu at 1.94 Å, 1 Mg at 2.04 Å
Volume 116.3 Å³ per formula unit, formation energy −2605 kJ/mol
>>>

Relaxed crystal structure (calculated, ±3 kJ/mol per atom)

### MgCuP2O7
Space group P-1 (No. 2), 22 atoms in the conventional cell
Cell: a = 5.317 Å, b = 6.313 Å, c = 7.373 Å, α = 81.48 °, β = 87.95 °, γ = 71.80 °
Mg ×2; neighbours 6 O at 2.01–2.17 Å
Cu ×2; neighbours 4 O at 1.94–2.01 Å
P ×2; neighbours 4 O at 1.50–1.59 Å
P ×2; neighbours 4 O at 1.50–1.59 Å
O ×2; neighbours 1 P at 1.53 Å, 1 Cu at 1.94 Å, 1 Mg at 2.17 Å
O ×2; neighbours 1 P at 1.50 Å, 1 Cu at 1.95 Å
O ×2; neighbours 1 P at 1.53 Å, 1 Cu at 2.01 Å, 1 Mg at 2.09 Å
O ×2; neighbours 1 P at 1.51 Å, 2 Mg at 2.02–2.11 Å
O ×2; neighbours 1 P at 1.50 Å, 1 Mg at 2.01 Å
O ×2; neighbours 2 P at 1.59 Å
O ×2; neighbours 1 P at 1.53 Å, 1 Cu at 1.94 Å, 1 Mg at 2.04 Å
Volume 116.3 Å³ per formula unit, formation energy −2605 kJ/mol